**Exercise**
How many lines below contain "LiFe2P2O8"?

**Given**
# Relaxed crystal structure (computed, ±3 kJ/mol per atom)

LuNbO4
Space group C2/m (No. 12), 24 atoms in the conventional cell
Cell: a = 13.250 Å, b = 3.949 Å, c = 7.013 Å, β = 106.49 °
Lu ×4 at 0.3028 0.5000 0.2081; neighbours 6 O at 2.13–2.35 Å
Nb ×4 at 0.4018 0.5000 0.7922; neighbours 6 O at 1.80–2.28 Å
O ×4 at 0.4500 0.5000 0.1318; neighbours 2 Nb at 1.88–2.28 Å, 1 Lu at 2.16 Å
O ×4 at 0.3665 0.5000 0.5244; neighbours 1 Nb at 1.80 Å, 1 Lu at 2.14 Å
O ×4 at 0.2428 0.0000 0.1407; neighbours 1 Nb at 2.10 Å, 3 Lu at 2.13–2.35 Å
O ×4 at 0.3755 0.0000 0.8097; neighbours 2 Nb at 2.01 Å, 1 Lu at 2.33 Å
Volume 88.0 Å³ per formula unit, formation energy -1936 kJ/mol


# Relaxed crystal structures (computed, machine-learned potential, ±0.03 eV per atom)

BaSnS2
Space group P2_1/c (No. 14), 16 atoms in the conventional cell
Cell: a = 6.069 Å, b = 12.083 Å, c = 6.224 Å, β = 96.99 °
Ba ×4 at 0.4386 0.1195 0.7423; neighbours 6 S at 3.12–3.20 Å
Sn ×4 at 0.9545 0.1305 0.2010; neighbours 3 S at 2.51–2.60 Å
S ×4 at 0.9249 0.1612 0.6102; neighbours 2 Sn at 2.58–2.60 Å, 2 Ba at 3.17–3.20 Å
S ×4 at 0.3713 0.3757 0.7352; neighbours 1 Sn at 2.51 Å, 4 Ba at 3.12–3.16 Å
Volume 113.2 Å³ per formula unit, formation energy -6.11 eV per formula unit

LiFe2P2O8
Space group Pc (No. 7), 26 atoms in the conventional cell
Cell: a = 7.916 Å, b = 5.170 Å, c = 8.253 Å, β = 106.12 °
Li ×2 at 0.4930 0.3337 0.7049; neighbours 4 O at 1.93–2.07 Å
Fe ×2 at 0.1207 0.3189 0.7981; neighbours 4 O at 1.82–1.94 Å
Fe ×2 at 0.6636 0.8249 0.6112; neighbours 4 O at 1.92–2.04 Å
P ×2 at 0.7475 0.6719 0.9832; neighbours 4 O at 1.51–1.54 Å
P ×2 at 0.2644 0.8127 0.6734; neighbours 4 O at 1.52–1.55 Å
O ×2 at 0.6792 0.3987 0.9252; neighbours 1 P at 1.54 Å, 1 Fe at 1.95 Å, 1 Li at 2.03 Å
O ×2 at 0.2158 0.6540 0.8115; neighbours 1 P at 1.54 Å, 1 Fe at 1.88 Å
O ×2 at 0.7962 0.8183 0.8440; neighbours 1 P at 1.51 Å, 1 Fe at 1.92 Å
O ×2 at 0.2883 0.1005 0.7295; neighbours 1 P at 1.55 Å, 1 Fe at 1.94 Å, 1 Li at 2.07 Å
O ×2 at 0.4309 0.7016 0.6440; neighbours 1 P at 1.52 Å, 1 Li at 1.99 Å, 1 Fe at 2.04 Å
O ×2 at 0.1126 0.7952 0.5101; neighbours 1 P at 1.54 Å, 1 Fe at 1.86 Å
O ×2 at 0.6047 0.1890 0.5445; neighbours 1 P at 1.54 Å, 1 Li at 1.93 Å, 1 Fe at 1.98 Å
O ×2 at 0.9111 0.3467 0.6361; neighbours 1 P at 1.54 Å, 1 Fe at 1.82 Å
Volume 162.2 Å³ per formula unit, formation energy -29.15 eV per formula unit

Li2Mn3B3O9
Space group P-1 (No. 2), 34 atoms in the conventional cell
Cell: a = 6.052 Å, b = 7.684 Å, c = 8.801 Å, α = 109.76 °, β = 105.90 °, γ = 100.26 °
Li ×2 at 0.3266 0.0080 0.3822; neighbours 4 O at 1.90–1.98 Å
Li ×2 at 0.6571 0.3219 0.0472; neighbours 4 O at 1.88–1.96 Å
Mn ×2 at 0.3485 0.5917 0.5930; neighbours 5 O at 1.92–2.08 Å
Mn ×2 at 0.2578 0.0066 0.7214; neighbours 5 O at 2.07–2.27 Å
Mn ×2 at 0.0559 0.2966 0.9585; neighbours 5 O at 2.02–2.27 Å
B ×2 at 0.6929 0.9472 0.9319; neighbours 3 O at 1.36–1.39 Å
B ×2 at 0.5965 0.3456 0.7171; neighbours 3 O at 1.35–1.43 Å
B ×2 at 0.9642 0.6901 0.3723; neighbours 3 O at 1.37–1.39 Å
O ×2 at 0.5637 0.8738 0.7560; neighbours 1 B at 1.38 Å, 1 Li at 1.93 Å, 2 Mn at 2.08–2.27 Å
O ×2 at 0.4012 0.5310 0.3728; neighbours 1 B at 1.43 Å, 2 Mn at 1.93–1.96 Å
O ×2 at 0.8333 0.1337 0.0264; neighbours 1 B at 1.36 Å, 1 Li at 1.93 Å, 1 Mn at 2.02 Å
O ×2 at 0.3377 0.1717 0.9816; neighbours 1 B at 1.39 Å, 1 Li at 1.88 Å, 2 Mn at 2.07–2.10 Å
O ×2 at 0.7465 0.4188 0.8859; neighbours 1 B at 1.36 Å, 1 Li at 1.96 Å, 2 Mn at 2.06–2.27 Å

**Solution**
1